Copy the lines further down exactly.

## Relaxed crystal structures (computed, ±0.05 eV/atom)

Cu2Nb3Se6
Space group Cmc2_1 (No. 36), 44 atoms in the conventional cell
Cell: a = 3.492 Å, b = 18.108 Å, c = 13.636 Å
Nb ×4 at 0.0000 0.7216 0.2459; neighbours 6 Se at 2.57–2.64 Å
Nb ×4 at 0.5000 0.8915 0.2510; neighbours 6 Se at 2.58–2.60 Å
Nb ×4 at 0.0000 0.0565 0.2533; neighbours 6 Se at 2.59–2.67 Å
Cu ×4 at 0.0000 0.7195 0.0355; neighbours 4 Se at 2.32–2.43 Å
Cu ×4 at 0.0000 0.9460 0.9635; neighbours 4 Se at 2.31–2.42 Å
Se ×4 at 0.0000 0.7168 0.6264; neighbours 2 Cu at 2.43 Å, 3 Nb at 2.60–2.64 Å
Se ×4 at 0.5000 0.8940 0.6286; neighbours 1 Cu at 2.42 Å, 3 Nb at 2.60–2.63 Å
Se ×4 at 0.0000 0.0537 0.6327; neighbours 1 Cu at 2.31 Å, 3 Nb at 2.58 Å
Se ×4 at 0.5000 0.7778 0.3653; neighbours 1 Cu at 2.32 Å, 3 Nb at 2.58 Å
Se ×4 at 0.0000 0.9408 0.3742; neighbours 1 Cu at 2.38 Å, 3 Nb at 2.58–2.67 Å
Se ×4 at 0.5000 0.1173 0.3734; neighbours 2 Cu at 2.42 Å, 3 Nb at 2.57–2.63 Å
Volume 215.6 Å³ per formula unit, formation energy -0.858 eV/atom

CuNbSe2
Space group P6_3mc (No. 186), 8 atoms in the conventional cell
Cell: a = 3.503 Å, c = 13.966 Å
Nb ×2 at 0.6667 0.3333 0.7461; neighbours 6 Se at 2.59–2.63 Å
Cu ×2 at 0.6667 0.3333 0.9641; neighbours 4 Se at 2.32–2.44 Å
Se ×2 at 0.6667 0.3333 0.3660; neighbours 3 Cu at 2.44 Å, 3 Nb at 2.63 Å
Se ×2 at 0.3333 0.6667 0.6299; neighbours 1 Cu at 2.32 Å, 3 Nb at 2.59 Å
Volume 74.2 Å³ per formula unit, formation energy -0.762 eV/atom
Same arrangement of atoms: ZnMoN2, CuTaS2

CuNb6Se8
Space group P-3 (No. 147), 15 atoms in the conventional cell
Cell: a = 9.857 Å, c = 3.473 Å
Nb ×6 at 0.1088 0.6215 0.7496; neighbours 6 Se at 2.58–2.75 Å, 2 Nb at 2.86 Å
Cu ×1 at 0.0000 0.0000 0.0000; neighbours 6 Se at 3.14 Å
Se ×6 at 0.2744 0.9434 0.7512; neighbours 4 Nb at 2.58–2.75 Å, 1 Cu at 3.14 Å
Se ×2 at 0.6667 0.3333 0.7502; neighbours 6 Nb at 2.67 Å
Volume 292.3 Å³ per formula unit, formation energy -0.849 eV/atom
Same arrangement of atoms: PbNb6S8, TlNb6Se8, AgNb6Se8

Cu6TaNbSe8
Space group F-43m (No. 216), 64 atoms in the conventional cell
Cell: a = 11.250 Å
Ta ×4 at 0.5000 0.5000 0.0000; neighbours 4 Se at 2.44 Å, 6 Cu at 2.82 Å
Nb ×4 at 0.0000 0.5000 0.0000; neighbours 4 Se at 2.44 Å
Cu ×24 at 0.7496 0.0000 0.0000; neighbours 4 Se at 2.44 Å, 1 Ta at 2.82 Å
Se ×16 at 0.6254 0.1254 0.8746; neighbours 3 Cu at 2.44 Å, 1 Nb at 2.44 Å
Se ×16 at 0.6252 0.6252 0.8748; neighbours 3 Cu at 2.44 Å, 1 Ta at 2.44 Å
Volume 355.9 Å³ per formula unit, formation energy -0.613 eV/atom

Cu3NbTe2Se2
Space group Cmm2 (No. 35), 16 atoms in the conventional cell
Cell: a = 8.069 Å, b = 8.250 Å, c = 5.747 Å
Nb ×2 at 0.5000 0.0000 0.9977; neighbours 2 Se at 2.45 Å, 2 Te at 2.65 Å
Cu ×4 at 0.2500 0.7500 0.9878; neighbours 2 Se at 2.44 Å, 2 Te at 2.60 Å
Cu ×2 at 0.5000 0.0000 0.5035; neighbours 2 Se at 2.44 Å, 2 Te at 2.58 Å
Te ×4 at 0.7689 0.0000 0.2612; neighbours 3 Cu at 2.58–2.60 Å, 1 Nb at 2.65 Å
Se ×4 at 0.0000 0.2586 0.7503; neighbours 3 Cu at 2.44 Å, 1 Nb at 2.45 Å
Volume 191.3 Å³ per formula unit, formation energy -0.486 eV/atom

Nb4CuSi
Space group P4/mcc (No. 124), 12 atoms in the conventional cell
Cell: a = 6.188 Å, c = 5.032 Å
Nb ×8 at 0.1571 0.6597 0.5000; neighbours 2 Si at 2.64 Å, 2 Cu at 2.66 Å, 11 Nb at 2.77–3.31 Å
Cu ×2 at 0.5000 0.5000 0.2500; neighbours 2 Cu at 2.52 Å, 8 Nb at 2.66 Å
Si ×2 at 0.0000 0.0000 0.2500; neighbours 2 Si at 2.52 Å, 8 Nb at 2.64 Å
Volume 96.3 Å³ per formula unit, formation energy -0.255 eV/atom

## Relaxed crystal structures (computed, ±0.05 eV/atom)

Cu2Nb3Se6
Space group Cmc2_1 (No. 36), 44 atoms in the conventional cell
Cell: a = 3.492 Å, b = 18.108 Å, c = 13.636 Å
Nb ×4 at 0.0000 0.7216 0.2459; neighbours 6 Se at 2.57–2.64 Å
Nb ×4 at 0.5000 0.8915 0.2510; neighbours 6 Se at 2.58–2.60 Å
Nb ×4 at 0.0000 0.0565 0.2533; neighbours 6 Se at 2.59–2.67 Å
Cu ×4 at 0.0000 0.7195 0.0355; neighbours 4 Se at 2.32–2.43 Å
Cu ×4 at 0.0000 0.9460 0.9635; neighbours 4 Se at 2.31–2.42 Å
Se ×4 at 0.0000 0.7168 0.6264; neighbours 2 Cu at 2.43 Å, 3 Nb at 2.60–2.64 Å
Se ×4 at 0.5000 0.8940 0.6286; neighbours 1 Cu at 2.42 Å, 3 Nb at 2.60–2.63 Å
Se ×4 at 0.0000 0.0537 0.6327; neighbours 1 Cu at 2.31 Å, 3 Nb at 2.58 Å
Se ×4 at 0.5000 0.7778 0.3653; neighbours 1 Cu at 2.32 Å, 3 Nb at 2.58 Å
Se ×4 at 0.0000 0.9408 0.3742; neighbours 1 Cu at 2.38 Å, 3 Nb at 2.58–2.67 Å
Se ×4 at 0.5000 0.1173 0.3734; neighbours 2 Cu at 2.42 Å, 3 Nb at 2.57–2.63 Å
Volume 215.6 Å³ per formula unit, formation energy -0.858 eV/atom

CuNbSe2
Space group P6_3mc (No. 186), 8 atoms in the conventional cell
Cell: a = 3.503 Å, c = 13.966 Å
Nb ×2 at 0.6667 0.3333 0.7461; neighbours 6 Se at 2.59–2.63 Å
Cu ×2 at 0.6667 0.3333 0.9641; neighbours 4 Se at 2.32–2.44 Å
Se ×2 at 0.6667 0.3333 0.3660; neighbours 3 Cu at 2.44 Å, 3 Nb at 2.63 Å
Se ×2 at 0.3333 0.6667 0.6299; neighbours 1 Cu at 2.32 Å, 3 Nb at 2.59 Å
Volume 74.2 Å³ per formula unit, formation energy -0.762 eV/atom
Same arrangement of atoms: ZnMoN2, CuTaS2

CuNb6Se8
Space group P-3 (No. 147), 15 atoms in the conventional cell
Cell: a = 9.857 Å, c = 3.473 Å
Nb ×6 at 0.1088 0.6215 0.7496; neighbours 6 Se at 2.58–2.75 Å, 2 Nb at 2.86 Å
Cu ×1 at 0.0000 0.0000 0.0000; neighbours 6 Se at 3.14 Å
Se ×6 at 0.2744 0.9434 0.7512; neighbours 4 Nb at 2.58–2.75 Å, 1 Cu at 3.14 Å
Se ×2 at 0.6667 0.3333 0.7502; neighbours 6 Nb at 2.67 Å
Volume 292.3 Å³ per formula unit, formation energy -0.849 eV/atom
Same arrangement of atoms: PbNb6S8, TlNb6Se8, AgNb6Se8

Cu6TaNbSe8
Space group F-43m (No. 216), 64 atoms in the conventional cell
Cell: a = 11.250 Å
Ta ×4 at 0.5000 0.5000 0.0000; neighbours 4 Se at 2.44 Å, 6 Cu at 2.82 Å
Nb ×4 at 0.0000 0.5000 0.0000; neighbours 4 Se at 2.44 Å
Cu ×24 at 0.7496 0.0000 0.0000; neighbours 4 Se at 2.44 Å, 1 Ta at 2.82 Å
Se ×16 at 0.6254 0.1254 0.8746; neighbours 3 Cu at 2.44 Å, 1 Nb at 2.44 Å
Se ×16 at 0.6252 0.6252 0.8748; neighbours 3 Cu at 2.44 Å, 1 Ta at 2.44 Å
Volume 355.9 Å³ per formula unit, formation energy -0.613 eV/atom

Cu3NbTe2Se2
Space group Cmm2 (No. 35), 16 atoms in the conventional cell
Cell: a = 8.069 Å, b = 8.250 Å, c = 5.747 Å
Nb ×2 at 0.5000 0.0000 0.9977; neighbours 2 Se at 2.45 Å, 2 Te at 2.65 Å
Cu ×4 at 0.2500 0.7500 0.9878; neighbours 2 Se at 2.44 Å, 2 Te at 2.60 Å
Cu ×2 at 0.5000 0.0000 0.5035; neighbours 2 Se at 2.44 Å, 2 Te at 2.58 Å
Te ×4 at 0.7689 0.0000 0.2612; neighbours 3 Cu at 2.58–2.60 Å, 1 Nb at 2.65 Å
Se ×4 at 0.0000 0.2586 0.7503; neighbours 3 Cu at 2.44 Å, 1 Nb at 2.45 Å
Volume 191.3 Å³ per formula unit, formation energy -0.486 eV/atom

Nb4CuSi
Space group P4/mcc (No. 124), 12 atoms in the conventional cell
Cell: a = 6.188 Å, c = 5.032 Å
Nb ×8 at 0.1571 0.6597 0.5000; neighbours 2 Si at 2.64 Å, 2 Cu at 2.66 Å, 11 Nb at 2.77–3.31 Å
Cu ×2 at 0.5000 0.5000 0.2500; neighbours 2 Cu at 2.52 Å, 8 Nb at 2.66 Å
Si ×2 at 0.0000 0.0000 0.2500; neighbours 2 Si at 2.52 Å, 8 Nb at 2.64 Å
Volume 96.3 Å³ per formula unit, formation energy -0.255 eV/atom